[Data]
~~~
**Tautomers (computed, gas phase, 298.15 K, ±0.02 eV)**

tautomer A                          tautomer B                           ΔH (A to B) (eV)  ΔG (A to B) (eV)  B at equilibrium (%)
CC(=O)c1ncc(C)o1                    C=C(O)c1ncc(C)o1                     0.327             0.372             <1
CC(=O)c1ncc(C)o1                    C=c1cnc(=C(C)O)o1                    0.951             0.999             <1
CC(=O)c1nccc2nc[nH]c12              CC(=O)C1N=CC=C2N=CN=C21              1.998             1.960             <1
CC(=O)c1nccc2nc[nH]c12              CC(O)=c1nccc2c1=NC=N2                0.907             0.917             <1
CC(=O)c1nccc2nc[nH]c12              C=C(O)C1N=CC=C2N=CN=C21              2.380             2.388             <1
CC(=O)c1nccc2nc[nH]c12              C=C(O)c1nccc2[nH]cnc12               0.547             0.580             <1
CC(=O)c1nccnc1C(C)C=NO              CC(=CN=O)C1=NC=CNC1=C(C)O            1.926             1.904             <1
CC(=O)c1nccnc1C(C)C=NO              CC(=O)C1N=CC=NC1=C(C)C=NO            1.019             1.006             <1
CC(=O)c1nccnc1C(C)C=NO              C=C(O)C1=C(C(C)=CN=O)NC=CN1          2.384             2.379             <1
CC(=O)c1nccnc1C(C)C=NO              C=C(O)C1=NC=CNC1=C(C)CN=O            1.865             1.918             <1
CC(=O)c1ncn[nH]1                    C=C(O)c1nnc[nH]1                     0.690             0.721             <1
CC(=O)c1ncn[nH]1                    CC(=O)c1nc[nH]n1                     0.182             0.181             <1
CC(=O)c1ncn[nH]1                    CC(=O)c1nnc[nH]1                     0.192             0.183             <1
CC(=O)c1ncn[nH]1                    CC(O)=C1N=CN=N1                      0.968             0.992             <1
CC(=O)c1ncnc2nc(S(N)(=O)=O)[nH]c12  C=C(O)c1nc[nH]c2nc(S(N)(=O)=O)nc1-2  0.732             0.773             <1
CC(=O)c1ncnc2nc(S(N)(=O)=O)[nH]c12  CC(O)=c1ncnc2c1=NC(S(N)(=O)=O)=N2    0.987             0.994             <1
CC(=O)c1ncnc2nc(S(N)(=O)=O)[nH]c12  C=C(O)c1[nH]cnc2nc(S(N)(=O)=O)nc1-2  0.844             0.873             <1
CC(=O)c1ncnc2nc(S(N)(=O)=O)[nH]c12  CC(=O)c1[nH]cnc2nc(S(N)(=O)=O)nc1-2  0.386             0.391             <1
CC(=O)c1ncno1                       C=C(O)c1ncno1                        0.250             0.292             <1
~~~

[Task]
Count the lines above that hold "CN1".

[Answer]
1

A commitment to sustainable community development.
Dow is committed to supporting Indonesian government program to addressing the community’s most pressing challenges in water and sanitation, basic education, descent housing, circular economy and economic wellbeing in sustainable manners. Dow CSR strategy for Indonesia embodies values of sustainability, inclusion and diversity that embraces and empowers both community and employee to bring values, share good practices in developing the society in a sustainable manner while aligning with Indonesian government MDGs goals, policies and development pillars.
Dow's strong commitment to developing Indonesia’s society has been exercised through the implementation of a number of corporate social responsibility programs to communities in Jakarta, Cilegon, Medan and Surabaya.
Providing Access to Clean Water: empowering community and changing behavior for healthier and better rural economy
Water is essential to life, and clean water is essential to health. Where there is no access to clean drinking water, people are stricken with deadly diseases. Available access to clean water encourages behavior changes to more hygiene and healthier. This change of behavior reduces deseases
Dow Water Signature Program in Cilegon that was kicked off in 2013 has been benefiting 6 villages with more than 800 families.
By providing sustainable access to water, Dow Indonesia is helping community improve health and at the same time creating opportunities for the community. Our efforts with the right partner help prevent the spreading of infectious diseases, improve health condition, reduce spending on medication, allow more savings, and contribute to rural economic growth.
In the past five years, Dow Indonesia has been helping marginalized community to get access to clean water in Cilegon, Medan and Surabaya.

Building Homes for the Needy – A Partnership with Habitat for Humanity Indonesia
In the past seven years Dow Indonesia has been partnering with Habitat for Humanity to help make dreams come true for families in need for descent houses and water sanitation facilities in three different provinces in Indonesia, i.e. North Sumatra, Jakarta, East Java, and Banten. 27 houses have been built for 27 families. 70 water filtration and water sanitation facilities were made available and have been benefiting more than 500 families in the target locations. Dow’s commitment to bring values to communities in Indonesia continues today and tomorrow.

Sharing Best Practices in EHS: Building awareness, changing behavior for sustainable community
Aligning with the Indonesian Government priority development program in public health and translating our safety values into real actions in the community, in past five years Dow Indonesia has been sharing EHS best practices to marginalized communities in different locations in the country.
EHS Education and Medical Check up for Fishing Community
Dow Manufacturing site in Cilegon, partnering with local government health agency, medical schools and NGO Partner initiated a basic medical check up that came along with EHS education and campaign to 180 fishermen in 2 villages in Cilegon, Banten Province. The program engaged 19 site EHS expert and volunteers. Awareness of both safety and health risks among the target fishing community was very low before the intervention. The program helped build awareness of the risks and educate the community on best practices to mitigate risks as well as measures to prevent injuries with better safety gear.

Handwashing Campaign: Educating & Changing Behavior of Marginalised Students
Indonesia Ministry of Health explained that one of major causes of diarrhea cases in Indonesia has been the unhealthy handwashing habits.
In Dow, safety and health is our number one priority. Translating our commitment to supporting the Government’s program for healthier society, Dow Indonesia in partnership with YCAB Foundation organized a handwashing campaign in Indonesia, to promote healthy behavior and habit. The local campaign is called “Generasi Tangan Bersih” – Clean Hands Generation. This program aimed at educating underprivileged students of the importance of washing hands according to WHO standard.
The program was delivered through offline and online campaign, reaching to more than 450 underprivileged students in 4 YCAB Learning Centers in Java, Bali, Kalimantan and Sulawesi. This program was able to increase awareness and knowledge of proper handwashing by 87 percent.

Pallet Waste Recycling: a small step towards Circular Economy
Aligning with the Government’s priority in shifting from linear economy to circular economy for a sustainable community, Dow Indonesia piloted a pallet recycling project in partnership with NGO Partner Rekonvasi Bhumi in Cilegon, Banten Province. Taking the input from the neighboring community and employees of the manufacturing sites, as well as local government agencies, a recycling workshop was established in 2017 to train and educate unemployed youth to produce creative products such as furniture, home decorations and toys from pallet waste collected from manufacturing sites in Cilegon area.

Engaging Employees with the The Special Olympics Athletes: Inclusion and Diversity in Action
In the past three years, Dow has been supporting Special Olympics Indonesia (SOIna) with the proceed from the annual SEA Charity Challenge. With the proceed from this charity fundraising that involves Dow partners, customers and employees, we were able to co-sponsor Indonesia special athletes to joining the World Special Olympics Games in USA (2015), conducting physical wellness education and workshop (2016) and the recent unified football and bocce games in Jakarta.